Past Recipients ERF BIC Young Investigator Award Winners


First Place: Vincent Doyon; First PET Investigation of the Human Brain at 2 µL Resolution with the Ultra-High-Resolution (UHR) scanner

Second Place: Mai Hatano: Characterization of four major psychiatric disorders based on AMPA receptor distributions measured with [11C]K-2: a novel PET tracer study

 Third Place: Meijuan Jiang: Evaluation of Five Candidate Radioligands for PET Imaging of Phosphodiesterase-4D in Monkey Brain



Second Place: Matthew Zammit: Neurofibrillary tau emerges in adults with Down syndrome during the earliest stages of Aβ accumulation.

Third Place: Ganna Blazhenets, M. Sc.: Altered regional cerebral function and its association with cognitive impairment in COVID 19: A prospective FDG PET study



3rd place: Katherine L. Lucot, PhD: "Visualizing innate immune activation in a mouse model of Parkinson's Disease using a highly specific TREM1-PET tracer"

(simulation data from elsewhere)
<<<
## Polymorphs of Li32Mn11Cr5O48 (computed, ±15 kcal/mol)

A) C2, 784.4 Å³ per formula unit, relative energy 0.8 kcal/mol; a = 4.919 Å, b = 8.479 Å, c = 37.641 Å, β = 92.1 °
   Li: 6 O at 1.98–2.20 Å
   Mn: 6 O at 1.88–1.91 Å
   Cr: 6 O at 1.85–1.95 Å
   O: 1 to 2 Mn at 1.88–1.91 Å, 4 Li at 1.98–2.20 Å, 0 to 1 Cr at 1.85–1.95 Å
B) P1, 784.5 Å³ per formula unit, relative energy 1.2 kcal/mol; a = 4.895 Å, b = 4.908 Å, c = 37.651 Å, α = 87.8 °, β = 89.1 °, γ = 60.2 °
   Li: 6 O at 1.98–2.20 Å
   Mn: 6 O at 1.88–1.92 Å
   Cr: 6 O at 1.85–1.96 Å
   O: 1 to 2 Mn at 1.88–1.92 Å, 0 to 1 Cr at 1.85–1.96 Å, 4 Li at 1.98–2.20 Å
C) P1, 784.3 Å³ per formula unit, relative energy 0.0 kcal/mol; a = 4.897 Å, b = 4.897 Å, c = 37.625 Å, α = 91.0 °, β = 91.0 °, γ = 119.6 °
   Li: 6 O at 2.00–2.23 Å
   Mn: 6 O at 1.88–1.91 Å
   Cr: 6 O at 1.85–1.95 Å
   O: 1 to 2 Mn at 1.88–1.91 Å, 4 Li at 2.00–2.23 Å, 0 to 1 Cr at 1.85–1.95 Å


## Polymorphs of Li32Mn3Cr13O48

A) P1, 791.2 Å³ per formula unit, relative energy 1.2 kcal/mol; a = 4.920 Å, b = 8.547 Å, c = 19.059 Å, α = 82.2 °, β = 85.2 °, γ = 89.1 °
   Li: 6 O at 2.00–2.21 Å
   Mn: 6 O at 1.88–1.93 Å
   Cr: 6 O at 1.81–1.99 Å
   O: 1 to 2 Cr at 1.81–1.99 Å, 4 Li at 2.00–2.21 Å, 0 to 1 Mn at 1.88–1.93 Å
B) P1, 790.9 Å³ per formula unit, relative energy 0.0 kcal/mol; a = 4.904 Å, b = 8.573 Å, c = 19.044 Å, α = 82.2 °, β = 85.5 °, γ = 89.0 °
   Li: 6 O at 2.01–2.27 Å
   Mn: 6 O at 1.89–1.92 Å
   Cr: 6 O at 1.83–1.98 Å
   O: 1 to 2 Cr at 1.83–1.98 Å, 4 Li at 2.01–2.27 Å, 0 to 1 Mn at 1.89–1.92 Å
C) P1, 792.0 Å³ per formula unit, relative energy 3.0 kcal/mol; a = 4.932 Å, b = 8.524 Å, c = 19.095 Å, α = 81.9 °, β = 85.1 °, γ = 89.6 °
   Li: 6 O at 1.97–2.24 Å
   Mn: 6 O at 1.87–1.94 Å
   Cr: 6 O at 1.81–2.00 Å
   O: 1 to 2 Cr at 1.81–2.00 Å, 4 Li at 1.97–2.24 Å, 0 to 1 Mn at 1.87–1.94 Å


## Polymorphs of Li3AlF6 (±6 kJ/mol)

1) C2/c, 94.8 Å³ per formula unit, relative energy 0.0 kJ/mol; a = 14.040 Å, b = 8.328 Å, c = 9.763 Å, β = 94.6 °
   Li: 4 to 6 F at 1.81–2.34 Å
   Al: 6 F at 1.78–1.83 Å
   F: 1 Al at 1.78–1.83 Å, 2 to 3 Li at 1.81–2.34 Å
2) Pna2_1, 92.5 Å³ per formula unit, relative energy 3.6 kJ/mol; a = 9.398 Å, b = 8.154 Å, c = 4.830 Å
   Li: 5 to 6 F at 1.85–2.37 Å
   Al: 6 F at 1.78–1.83 Å
   F: 1 Al at 1.78–1.83 Å, 2 to 4 Li at 1.85–2.37 Å
3) Fm-3m, 99.6 Å³ per formula unit, relative energy 179.0 kJ/mol; a = 7.359 Å
   Li: 0 to 6 F at 1.90 Å
   Al: 6 F at 1.78 Å
   F: 1 Al at 1.78 Å, 1 Li at 1.90 Å
>>>
The article goes on here.

2nd place: Matthew Zammit, MS: "Regional associations between amyloid and glucose metabolism during the progression of Alzheimer's disease in Down Syndrome"

1st place: Merle C. Hoenig, PhD: "Resistance to Tau and Amyloid Pathology Facilitates Super-Aging"



1st place: Matthias Brendel: "F-PI2620 Tau-PET in Progressive Supranuclear Palsy- A multi-center evaluation"

2nd place: Songye Li: "First in human Evaluation of F-SDM-8, A novel Radiotracer for PET Imaging of Synaptic Vesicle Glocoprotein 2A"

3rd place: Corinne Beinat: "Evaluation of 18F-DASA-23 for non-invasive measurement of aberrantly expressed pyruvate kinase M2 in glioblastoma: preclinical and first human studies"



1st Place: Stefanie M. Willekens, PhD - "Regional FDG decreases in healthy ageing are associated with white matter integrity changes: a simultaneous PET-MR study"

## Lowest-energy products of mixtures of solids, 0 K (computed)

2 AuCl3 + 3 Eu ⟶ 2 Au + 3 EuCl2
Formation energies (kcal/mol): AuCl3 -28.9; Eu 0.0; Au 0.0; EuCl2 -197.3.
ΔE = 2×(0.0) + 3×(-197.3) − 2×(-28.9) − 3×(0.0) ≈ -534 ± 5 kcal/mol

Pr2S3 + Gd ⟶ GdS + 2 PrS
Formation energies (kcal/mol): Pr2S3 -280; Gd 0; GdS -106; PrS -109.
ΔE = 1×(-106) + 2×(-109) − 1×(-280) − 1×(0) = -44 ± 5 kcal/mol

2 CrF3 + 3 Mg ⟶ 2 Cr + 3 MgF2
Formation energies (kcal/mol): CrF3 -274.40; Mg 0.00; Cr 0.00; MgF2 -269.44.
ΔE = 2×(0.00) + 3×(-269.44) − 2×(-274.40) − 3×(0.00) ≈ -260 ± 5 kcal/mol

Er2O3 + Eu2O3: no products of lower energy found

ZrF4 + UF6: no products of lower energy found

IrF3 + TcF4: no products of lower energy found


## Crystal structures (±5 kJ/mol per atom)

### AuClO2
Space group P-1 (No. 2), 8 atoms in the conventional cell
Cell: a = 4.220 Å, b = 4.237 Å, c = 9.781 Å, α = 89.83 °, β = 81.36 °, γ = 89.30 °
Au ×1; neighbours 2 Cl at 2.32 Å
Au ×1; neighbours 2 Cl at 2.32 Å
Cl ×2; neighbours 2 Au at 2.32 Å
O ×2; neighbours 1 O at 1.21 Å
O ×2; neighbours 1 O at 1.21 Å
Volume 86.4 Å³ per formula unit, formation energy -36 kJ/mol

### Ag14MgPb6O18
Space group C2/m (No. 12), 78 atoms in the conventional cell
Cell: a = 13.781 Å, b = 10.154 Å, c = 9.064 Å, β = 114.56 °
Mg ×2; neighbours 6 O at 2.08–2.29 Å
Ag ×4; neighbours 2 O at 2.22 Å
Ag ×8; neighbours 2 O at 2.11–2.13 Å
Ag ×4; neighbours 2 O at 2.15 Å
Ag ×4; neighbours 3 O at 2.27 Å, 1 Ag at 2.68 Å
Ag ×4; neighbours 3 O at 2.27–2.31 Å
Ag ×4; neighbours 3 O at 2.30–2.61 Å, 1 Ag at 2.68 Å
Pb ×8; neighbours 6 O at 2.19–2.30 Å
Pb ×4; neighbours 6 O at 2.21–2.24 Å
O ×8; neighbours 2 Ag at 2.22–2.61 Å, 2 Pb at 2.24–2.30 Å, 1 Mg at 2.29 Å
O ×8; neighbours 2 Ag at 2.13–2.31 Å, 2 Pb at 2.19–2.21 Å
O ×8; neighbours 2 Ag at 2.11–2.27 Å, 2 Pb at 2.23 Å
O ×4; neighbours 2 Ag at 2.15–2.28 Å, 2 Pb at 2.23 Å
O ×4; neighbours 2 Ag at 2.16–2.27 Å, 2 Pb at 2.21 Å
O ×4; neighbours 1 Mg at 2.08 Å, 2 Pb at 2.23 Å, 1 Ag at 2.30 Å
Volume 576.8 Å³ per formula unit, formation energy -2278 kJ/mol

### H4PI2
Space group P1 (No. 1), 28 atoms in the conventional cell
Cell: a = 7.241 Å, b = 9.991 Å, c = 10.271 Å, α = 102.91 °, β = 108.90 °, γ = 98.46 °
P ×1; neighbours 3 H at 1.41 Å
P ×1; neighbours 2 H at 1.41 Å, 1 I at 2.47 Å
P ×1; neighbours 2 H at 1.41 Å, 1 I at 2.46 Å
P ×1; neighbours 2 H at 1.41 Å, 1 I at 2.47 Å
H ×1; neighbours 1 I at 1.62 Å
H ×1; neighbours 1 P at 1.41 Å
H ×1; neighbours 1 P at 1.41 Å
H ×1; neighbours 1 P at 1.41 Å
H ×1; neighbours 1 P at 1.41 Å
H ×1; neighbours 1 I at 1.62 Å
H ×1; neighbours 1 I at 1.64 Å
H ×1; neighbours 1 P at 1.41 Å
H ×1; neighbours 1 P at 1.41 Å
H ×1
H ×1
H ×1; neighbours 1 P at 1.42 Å
H ×1; neighbours 1 P at 1.41 Å
H ×1; neighbours 1 P at 1.42 Å
H ×1; neighbours 1 I at 1.62 Å
H ×1; neighbours 1 I at 1.63 Å
I ×1; neighbours 1 P at 2.46 Å
I ×1; neighbours 1 H at 1.64 Å
I ×1; neighbours 1 P at 2.47 Å
I ×1; neighbours 1 H at 1.62 Å
I ×1; neighbours 1 H at 1.62 Å
I ×1; neighbours 1 H at 1.62 Å
I ×1; neighbours 1 H at 1.63 Å
I ×1; neighbours 1 P at 2.47 Å
Volume 166.4 Å³ per formula unit, formation energy -5 kJ/mol


## Crystal structures (±0.03 eV per atom)

### K2SmAuCl6
Space group Fm-3m (No. 225), 40 atoms in the conventional cell
Cell: a = 10.649 Å
K ×8 at 0.2500 0.2500 0.7500
Sm ×4 at 0.0000 0.0000 0.0000
Au ×4 at 0.0000 0.0000 0.5000
Cl ×24 at 0.2488 0.0000 0.0000
Volume 301.9 Å³ per formula unit, formation energy -18.51 eV per formula unit

2nd Place: Thomas Haywood, PhD - "A Novel Positron Emission Tomography Reporter Gene/Reporter Probe for the Central Nervous System"

3rd Place: Yihuan Lu, PhD- "Partial volume correction for PET synaptic density imaging with 11C-UCB-J"



1st Place: Jenny Ceccarini - "Recovery of decreased metabotropic glutamate receptor 5 availability in abstinent alcohol-dependent subjects."

2nd Place: Hui Liu - "Optimization of S1P1-specific PET radioligands for imaging neuroinflammation."

3rd Place: Cristina E. Popescu- "A18F-FDG PET brain in presurgical management of patients with periventricular nodular heterotopias related epilepsy: diagnostic features and long term outcome."



1st Place - Leonardo Iaccarino- "Evaluation of the associations between [11C]PIB and [18F]AV1451 PET retention and MRI atrophy in Alzheimer’s Disease."


2nd Place - Patrick Worhunsky - "Concurrently upregulated and downregulated D2/D3 receptor systems in cocaine use disorder using [11C]PHNO."

3rd Place: Marcus Unterrainer- "Value of 18F-FET PET for chemotherapy monitoring in non-contrast enhancing gliomas."


1st Place - Matthias Brendel - "Glucose Metabolism and Glial Activation in a Transgenic AD Mouse Model: A Triple Tracer PET Study"

2nd Place - Flavia Niccolini - "Loss of phosphodiesterase 10A signalling is associated with progression and severity in patients with Parkinson’s disease"

3rd Place - Mandy Drabe - "Serotonin transporter (SERT) gene methylation is associated with in vivo SERT availability and body-mass-index (BMI) in obese subjects"



1st Place – David Owen - "Determination of [11C]PBR28 binding potential in vivo: A first human TSPO occupancy study"


2nd Place – Peter Werner - "Feasibility of combined [15O]H2O-PET/MRI in patients with acute stroke"

3rd Place – Jussi Hirvonen - "Decreased cannabinoid CB1 receptor binding in tobacco smokers examined with positron emission tomography"


1st Place – Rik Ossenkoppele
- "Increased parietal amyloid burden and metabolic dysfunction in Alzheimer’s disease with early onset"

2nd Place – Ansel Hillmer - "Quantitative analysis of [18F]nifene kinetics in the nonhuman primate"

3rd Place – Axel Rominger - "Longitudinal assessment of cerebral amyloid-β deposition in APP-Swe mice with [18F]florbetaben PET"


1st Place – Stefan Förster
- "Regional expansion of hypometabolism and amyloid deposition in AD and their relation to functional connectivity networks in healthy controls"

2nd Place – Jussi Hirvonen - "Reversible and regionally selective downregulation of brain cannabinoid CB1 receptors in chronic daily cannabis smokers"

3rd Place – Jenna Sullivan - "Bolus vs. bolus/infusion of the mGluR5 tracer [18F]FPEB in humans"


1st Place – Sjoerd Finnema
- Confirmation of fenfluramine effect on 5-HT1B binding of [11C]AZ10419369 using an equilibrium approach.

2nd Place – Marc Normandin - Test-retest reproducibility and gender differences in binding of CB1 PET tracer [11C]OMAR in humans.

3rd Place – Vikas Kotagal - REM sleep behavior disorder is associated with cortical cholinergic deficit in Parkinson’s disease without dementia.


1st Place – Karine Madsen -
#16 Age and gender affect 5-HT4 receptor binding: A brain PET study in healthy volunteers with [11C]SB207145

2nd Place - Jonas Hannestad - #14 Duration and Degree of Norepinephrine Transporter Occupancy by Oral Methylphenidate with (S,S)-[11C]MRB in Healthy Subjects

3rd Place – Jitka Sojkova - #19 Longitudinal patterns of amyloid deposition in nondemented elderly